# To do
One line further on contains "3.943 Å,". Quote it in full.

# Input
# Crystal structures (computed, ±0.05 eV per atom)

### C2NS2O4F6
Space group P1 (No. 1), 60 atoms in the conventional cell
Cell: a = 5.741 Å, b = 9.620 Å, c = 15.835 Å, α = 92.41 °, β = 91.01 °, γ = 90.11 °
C ×1 at 0.2326 0.4003 0.1051
C ×1 at 0.2609 0.4020 0.4263
C ×1 at 0.8029 0.0933 0.5871
C ×1 at 0.7978 0.1076 0.9080
C ×1 at 0.7730 0.5975 0.9228
C ×1 at 0.7449 0.6048 0.5981
C ×1 at 0.2759 0.8963 0.4092
C ×1 at 0.2715 0.8981 0.0871
S ×1 at 0.4946 0.3985 0.1744
S ×1 at 0.1662 0.3739 0.3151
S ×1 at 0.5423 0.0894 0.6541
S ×1 at 0.8691 0.1434 0.7977
S ×1 at 0.5226 0.5810 0.8476
S ×1 at 0.8466 0.6354 0.7083
S ×1 at 0.3504 0.8702 0.2968
S ×1 at 0.0148 0.9077 0.1561
N ×1 at 0.4126 0.4210 0.2733
N ×1 at 0.6302 0.0765 0.7531
N ×1 at 0.6217 0.5608 0.7512
N ×1 at 0.1055 0.9269 0.2554
O ×1 at 0.6252 0.5168 0.1544
O ×1 at 0.9896 0.4723 0.2987
O ×1 at 0.4257 0.9638 0.6304
O ×1 at 0.0663 0.0623 0.7759
O ×1 at 0.4064 0.4567 0.8660
O ×1 at 0.0498 0.5547 0.7198
O ×1 at 0.5346 0.9629 0.2801
O ×1 at 0.8987 0.0314 0.1354
O ×1 at 0.5838 0.2608 0.1710
O ×1 at 0.1357 0.2284 0.3008
O ×1 at 0.4370 0.2226 0.6514
O ×1 at 0.8594 0.2897 0.7896
O ×1 at 0.4137 0.7137 0.8482
O ×1 at 0.8366 0.7809 0.7265
O ×1 at 0.3635 0.7240 0.2815
O ×1 at 0.9075 0.7744 0.1523
F ×1 at 0.3046 0.3691 0.0278
F ×1 at 0.0842 0.3672 0.4736
F ×1 at 0.7273 0.1109 0.5088
F ×1 at 0.9763 0.1527 0.9554
F ×1 at 0.6900 0.6512 0.9940
F ×1 at 0.9048 0.6558 0.5487
F ×1 at 0.4538 0.8470 0.4527
F ×1 at 0.1907 0.8700 0.0095
F ×1 at 0.1388 0.5251 0.1081
F ×1 at 0.3154 0.5339 0.4421
F ×1 at 0.9166 0.9750 0.5903
F ×1 at 0.7691 0.9728 0.9161
F ×1 at 0.8651 0.4748 0.9359
F ×1 at 0.7196 0.4702 0.5808
F ×1 at 0.2467 0.0292 0.4298
F ×1 at 0.3817 0.0182 0.0903
F ×1 at 0.0793 0.3072 0.1273
F ×1 at 0.4418 0.3228 0.4427
F ×1 at 0.9402 0.1978 0.6116
F ×1 at 0.6075 0.1745 0.9305
F ×1 at 0.9327 0.6811 0.8939
F ×1 at 0.5455 0.6688 0.5862
F ×1 at 0.0852 0.8264 0.4252
F ×1 at 0.4135 0.7984 0.1097
Volume 218.4 Å³ per formula unit, formation energy -16.75 eV per formula unit

### Ca3Ga2N4
Space group C2/c (No. 15), 36 atoms in the conventional cell
Cell: a = 10.633 Å, b = 8.321 Å, c = 5.547 Å, β = 91.13 °
Ca ×8 at 0.6161 0.3651 0.5430
Ca ×4 at 0.5000 0.1012 0.2500
Ga ×8 at 0.7026 0.1192 0.9053
N ×8 at 0.3427 0.9186 0.4325
N ×8 at 0.6177 0.6744 0.5196
Volume 122.7 Å³ per formula unit, formation energy -7.89 eV per formula unit

### Al2O3
Space group P1 (No. 1), 100 atoms in the conventional cell
Cell: a = 9.842 Å, b = 10.251 Å, c = 10.554 Å, α = 94.34 °, β = 92.37 °, γ = 93.08 °
Al: neighbours 4 to 6 O at 1.67–2.31 Å
O: neighbours 2 to 4 Al at 1.67–2.31 Å
Volume 53.0 Å³ per formula unit, formation energy -16.21 eV per formula unit

### Ba2YMn3O7
Space group Pmmm (No. 47), 13 atoms in the conventional cell
Cell: a = 3.901 Å, b = 3.943 Å, c = 11.511 Å
Ba ×2 at 0.5000 0.0000 0.3212
Y ×1 at 0.5000 0.0000 0.0000
Mn ×2 at 0.0000 0.5000 0.1542
Mn ×1 at 0.0000 0.5000 0.5000
O ×1 at 0.0000 0.0000 0.5000
O ×2 at 0.5000 0.5000 0.1216
O ×2 at 0.0000 0.0000 0.1217
O ×2 at 0.0000 0.5000 0.3346
Volume 177.1 Å³ per formula unit, formation energy -35.35 eV per formula unit

### VNO2F2
Space group P1 (No. 1), 24 atoms in the conventional cell
Cell: a = 5.583 Å, b = 7.583 Å, c = 9.860 Å, α = 89.85 °, β = 89.37 °, γ = 74.07 °
V ×1 at 0.4740 0.5154 0.8722
V ×1 at 0.9814 0.0207 0.1272
V ×1 at 0.9778 0.6264 0.7596
V ×1 at 0.4820 0.1301 0.2417
N ×1 at 0.5672 0.9925 0.7086
N ×1 at 0.0706 0.4970 0.2920
N ×1 at 0.9590 0.1867 0.5140

# Result
Cell: a = 3.901 Å, b = 3.943 Å, c = 11.511 Å